Nesedah RC1
Jesse Ross
2005-03-19 22:13:48 UTC
Hey all!

Please visit:


I've added a progress throbber, modified the appearance of the default
button ('OK') and changed what I would like to suggest as the default
color (Indigo): these are the only UI elements I am looking for
suggestions on. All other changes since 16 are based on majority
comment and my own aesthetics, and will be included the final version
of the Nesedah Camaelon theme as pictured here.

Nicolas Roard
2005-03-19 22:32:51 UTC
Post by Jesse Ross
Hey all!
I've added a progress throbber, modified the appearance of the default
button ('OK') and changed what I would like to suggest as the default
color (Indigo): these are the only UI elements I am looking for
suggestions on. All other changes since 16 are based on majority
comment and my own aesthetics, and will be included the final version
of the Nesedah Camaelon theme as pictured here.
I like the changes :-)
The scrollbars looks ok to me (ie, flat if no scrollbar, with a
gradient showing a "depression" with a scrollbar)
The progress throbber looks ok too.
For the default button, it looks better, but I think it would be good
to not have a different color, or perhaps then another color, I don't
know.. but as it is it looks strange.
Plus, as much as possible I think it's nice to not have lots of colors
in the UI (and particularly colors that are slight variation from the
neutral gray, as it imho trick the eye..). Reason why I think the
progressbar should be gray instead of indigo tainted (but well I can
live with it ;-)
On the other hand, I don't see any justification of having *two*
different selection colors (in the browser and in the tableview)

Nicolas Roard
"Any sufficiently advanced technology is indistinguishable from magic."
-Arthur C. Clarke
Jason Clouse
2005-03-19 22:38:32 UTC
Post by Nicolas Roard
For the default button, it looks better, but I think it would be good
to not
have a different color, or perhaps then another color, I don't
know.. but as
it is it looks strange.
I'd still like to see what a regular button with a backlit glow would
look like. I wish I had the GIMP skills to do it.
Jesse Ross
2005-03-19 22:43:28 UTC
Post by Nicolas Roard
For the default button, it looks better, but I think it would be good
to not have a different color, or perhaps then another color, I don't
know.. but as it is it looks strange.
What is strange about it? If it's the color, what about the color? Is
it too gray? Is it too low contrast? Too hight contrast? Or do you have
a problem with the highlight/shadow styling?
Post by Nicolas Roard
Plus, as much as possible I think it's nice to not have lots of colors
in the UI (and particularly colors that are slight variation from the
neutral gray, as it imho trick the eye..). Reason why I think the
progressbar should be gray instead of indigo tainted (but well I can
live with it ;-)
On the other hand, I don't see any justification of having *two*
different selection colors (in the browser and in the tableview)
The two different selection colors are because the table is the focused
control, and the browser is unfocused (like is OS X where the focused
element uses a blue selection color, and the unfocused element uses

M. Uli Kusterer
2005-03-20 00:46:36 UTC
Post by Jesse Ross
Post by Nicolas Roard
For the default button, it looks better, but I think it would be
good to not have a different color, or perhaps then another color,
I don't know.. but as it is it looks strange.
What is strange about it? If it's the color, what about the color?
Is it too gray? Is it too low contrast? Too hight contrast? Or do
you have a problem with the highlight/shadow styling?
I think it's too glossy. It looks like Aqua, not like Nesedah.
M. Uli Kusterer
"The Witnesses of TeachText are everywhere..."
Karsten Schneider
2005-03-19 22:59:27 UTC
Post by Nicolas Roard
I like the changes :-)
totally agreed. :-)
Post by Nicolas Roard
The scrollbars looks ok to me (ie, flat if no scrollbar, with a
gradient showing a "depression" with a scrollbar)
Like it, too. But I wonder, if it is possible, to make the dot more visible?
I, personally have the feeling I still sense it more then I could see it?
Post by Nicolas Roard
For the default button, it looks better, but I think it would be good
to not have a different color, or perhaps then another color, I don't
know.. but as it is it looks strange.
I like the colour; also I think the "Graphite" theme is a good choice if lesser
colour is wanted.
Post by Nicolas Roard
On the other hand, I don't see any justification of having *two*
different selection colors (in the browser and in the tableview)
I had the impression that the tableview is focussed unless the browserview is
unfocussed. Am I right?
Anyway I think the default button, progress bar and the selected
table/browserview should have the same colour.


Stefan Urbanek
2005-03-19 23:08:21 UTC
Post by Nicolas Roard
Post by Jesse Ross
Hey all!
I've added a progress throbber, modified the appearance of the default
button ('OK') and changed what I would like to suggest as the default
color (Indigo): these are the only UI elements I am looking for
suggestions on. All other changes since 16 are based on majority
comment and my own aesthetics, and will be included the final version
of the Nesedah Camaelon theme as pictured here.
I like the changes :-)
The scrollbars looks ok to me (ie, flat if no scrollbar, with a
gradient showing a "depression" with a scrollbar)
The progress throbber looks ok too.
For the default button, it looks better, but I think it would be good
to not have a different color, or perhaps then another color, I don't
know.. but as it is it looks strange.
Plus, as much as possible I think it's nice to not have lots of colors
in the UI (and particularly colors that are slight variation from the
neutral gray, as it imho trick the eye..). Reason why I think the
progressbar should be gray instead of indigo tainted (but well I can
live with it ;-)
On the other hand, I don't see any justification of having *two*
different selection colors (in the browser and in the tableview)
Those colors just attracts a bit of attention to UI elements that are
most likely to be used. Progress bar is in the interest of user, so
being colored is not bad. On the other hand, you are right, that
selection colors shold be same in all views - table view, browser, text
view, text field,...

About the colors ... I like them, but this can be because i am in a mood
that i like them. Perhaps next week I will not like them ;o) What I am
trying to say is, that the theme has decent neutral look with few
colorised parts. Would it be possible to have a theme with
user-changeable hue of the colored parts? :o)


First they ignore you, then they laugh at you, then they fight you, then
you win.
- Mahatma Gandhi
Jesse Ross
2005-03-20 14:57:52 UTC
Post by Stefan Urbanek
Those colors just attracts a bit of attention to UI elements that are
most likely to be used. Progress bar is in the interest of user, so
being colored is not bad. On the other hand, you are right, that
selection colors shold be same in all views - table view, browser, text
view, text field,...
Yep -- the lighter color in the browser is showing what an unfocused
selection looks like, and the darker one in the table is a focused
Post by Stefan Urbanek
About the colors ... I like them, but this can be because i am in a mood
that i like them. Perhaps next week I will not like them ;o) What I am
trying to say is, that the theme has decent neutral look with few
colorised parts. Would it be possible to have a theme with
user-changeable hue of the colored parts? :o)
That's the goal, if Nicolas and I can figure out a way to implement it.

Narcoleptic Electron
2005-03-19 23:31:14 UTC
Post by Jesse Ross
I'll give you all my comments, which you may ignore if you wish. I
like everything except:

1. The active selection colour (i.e. in the table view) seems a little
too purple compared to everything else. The darkness of it is good.

2. The disabled scroller (no surprise). I thought concept 16 nailed
it. This version is far less usable for a number of reasons:
- It doesn't follow the rules for disabled elements, indicating to the
user that it is something other than a disabled scroller.
- It is too distracting, especially considering that it is a
non-interactive element. Consider the fact that the disabled scroller
is just as dark as the progress bar.

3. The selected check box doesn't look clickable. You've got a mixed
metaphor between selected and non-selected: you either have to pick
the "button" or the "text box" idea. I liked concept 16 here (with
perhaps some tweaks to improve contrast).

I like everything else. The contrast seems improved, as is the use of
colour in general.
Jesse Ross
2005-03-20 00:06:59 UTC
Post by Nicolas Roard
For the default button, it looks better, but I think it would be good
to not have a different color, or perhaps then another color, I don't
know.. but as it is it looks strange.
1. The active selection colour (i.e. in the table view) seems a little
too purple compared to everything else. The darkness of it is good.
I'm working on coordinating all the colors right now. The next version
will be more unified.
Post by Nicolas Roard
2. The disabled scroller (no surprise). I thought concept 16 nailed
- It doesn't follow the rules for disabled elements, indicating to the
user that it is something other than a disabled scroller.
- It is too distracting, especially considering that it is a
non-interactive element. Consider the fact that the disabled scroller
is just as dark as the progress bar.
While I admit 16 is much more usable, the majority of the emails I
received stated to go with the gray background. From an aesthetic
standpoint, it's my preference as well. Perhaps it would be a better
indicator of this being a disabled scroll bar to add the disabled
scroll buttons as used in 16. Ideas?
Post by Nicolas Roard
3. The selected check box doesn't look clickable. You've got a mixed
metaphor between selected and non-selected: you either have to pick
the "button" or the "text box" idea. I liked concept 16 here (with
perhaps some tweaks to improve contrast).
Yeah -- I saw the gradient on the check box while I was working, and
thought it was a mistake, so I got rid of it -- my bad. I've spent too
many days away from this apparently :) That will be added back in.
Also, I think I have a solution for the next version that achieves a
good balance between contrast and keeping the buttons in line with the
table headers.
Post by Nicolas Roard
I'd still like to see what a regular button with a backlit glow would
look like. I wish I had the GIMP skills to do it.
The next thing you'll all see is a "Default Button Selection" file
where I've compiled all the default button options up to this point, as
well as options like the above and some others. I'm going to try to
wrap this up in the next few hours, but it might not be over until
tomorrow -- we'll see how distracted I get by other stuff :)

Thanks for all you help and feedback, everyone!

Narcoleptic Electron
2005-03-20 01:01:48 UTC
Post by Jesse Ross
Post by Narcoleptic Electron
2. The disabled scroller (no surprise). I thought concept 16 nailed
- It doesn't follow the rules for disabled elements, indicating to the
user that it is something other than a disabled scroller.
- It is too distracting, especially considering that it is a
non-interactive element. Consider the fact that the disabled scroller
is just as dark as the progress bar.
While I admit 16 is much more usable, the majority of the emails I
received stated to go with the gray background. From an aesthetic
standpoint, it's my preference as well. Perhaps it would be a better
indicator of this being a disabled scroll bar to add the disabled
scroll buttons as used in 16. Ideas?
I just did an informal usability test with my
mostly-computer-illiterate wife. This is what I found out:
- She didn't realize that the disabled arrow buttons in 16 were
disabled. They don't look "disabled" enough. She wanted to click
- It is easy to confuse the greyed arrows with drag notches.

So the scroller in 16 isn't as hot as I thought. However, the problem
is more general: it is really about how disabled controls are shown.

As a possible solution, what about making all disabled controls the
disabled scroller colour (the dark grey track colour)? This would be
in addition to losing the gradient and drag notches. Then adopting
the disabled scroller from 16 would result in something that looked
*almost* like the one from RC1, quelling most aesthetics objections,
while retaining all the usability merits (and none of the problems) of

Jesse Ross
2005-03-20 01:31:13 UTC
Post by Narcoleptic Electron
As a possible solution, what about making all disabled controls the
disabled scroller colour (the dark grey track colour)? This would be
in addition to losing the gradient and drag notches. Then adopting
the disabled scroller from 16 would result in something that looked
*almost* like the one from RC1, quelling most aesthetics objections,
while retaining all the usability merits (and none of the problems) of
Like this?


M. Uli Kusterer
2005-03-20 02:12:16 UTC
Post by Jesse Ross
Like this?
Loading Image...
I'm not too hot about the inactive scrollers being this dark. They
look too heavy. IMHO the general look of unavailable controls should
be like they're behind a veil of fog. That way they'll look pale,
distant and less important.

Also, the border around the progress bar needs to be stronger. Right
now the purple of the bar is darker than the border around it, and it
looks like it's floating above its track...

Love the rest, though. Is that a slight gradient on the black window
title? Great!
M. Uli Kusterer
"The Witnesses of TeachText are everywhere..."
Narcoleptic Electron
2005-03-20 03:04:51 UTC
Post by M. Uli Kusterer
Post by Jesse Ross
Like this?
I'm not too hot about the inactive scrollers being this dark. They
look too heavy. IMHO the general look of unavailable controls should
be like they're behind a veil of fog. That way they'll look pale,
distant and less important.
I think that these disabled scrollbars are the best yet. I agree with
Uli, though, that disabled items could stand to be lightened a bit
(but don't touch the scroll track for the activated scroller... it's
Post by M. Uli Kusterer
Also, the border around the progress bar needs to be stronger. Right
now the purple of the bar is darker than the border around it, and it
looks like it's floating above its track...
I agree.
Post by M. Uli Kusterer
Love the rest, though. Is that a slight gradient on the black window
title? Great!
I agree, and also dig the title bar gradient.
Alex Perez
2005-03-20 00:28:56 UTC
Post by Narcoleptic Electron
Post by Jesse Ross
I'll give you all my comments, which you may ignore if you wish. I
1. The active selection colour (i.e. in the table view) seems a little
too purple compared to everything else. The darkness of it is good.
yes, too purple indeed.
Quentin Mathé
2005-03-20 22:07:44 UTC
Post by Jesse Ross
Hey all!
I've added a progress throbber, modified the appearance of the default
button ('OK') and changed what I would like to suggest as the default
color (Indigo): these are the only UI elements I am looking for
suggestions on. All other changes since 16 are based on majority
comment and my own aesthetics, and will be included the final version
of the Nesedah Camaelon theme as pictured here.
I like this lavender tone, it is neutral but with strong personality.
The progress throbber looks cool.
I appreciate the fact the notches are emphasized a bit more now,
looking less blurry.
Very good job Jesse.


Quentin Mathé


== To do ==
Count the lines further down that hold "C11".

== Input ==
/*
Calculated positions (bohr), molecules relaxed and distorted. Atoms in the order of the SMILES, hydrogens last

**N#C[C@@](N)(CC(F)(F)F)C(N)=O**

0.0611 hartree higher:
atom x y z
N1 -5.200 3.224 0.198
C2 -3.408 2.014 0.007
C3 -0.949 0.632 -0.173
N4 0.712 2.116 -1.939
C5 0.117 0.315 2.466
C6 2.897 -0.500 2.609
F7 4.507 1.351 2.254
F8 3.287 -1.439 4.930
F9 3.279 -2.266 0.935
C10 -1.528 -2.046 -1.169
N11 -1.187 -1.830 -3.861
O12 -2.330 -3.582 0.093
H13 0.758 3.955 -1.504
H14 2.523 1.454 -1.973
H15 -1.152 -1.053 3.482
H16 0.066 2.082 3.347
H17 -1.975 -3.631 -4.755
H18 -0.743 -0.505 -4.826

Relaxed:
atom x y z
N1 -5.138 3.231 0.140
C2 -3.284 2.090 -0.041
C3 -0.877 0.699 -0.216
N4 0.733 2.091 -1.973
C5 0.101 0.358 2.504
C6 2.810 -0.522 2.634
F7 4.441 1.380 2.205
F8 3.353 -1.460 4.903
F9 3.325 -2.308 0.914
C10 -1.562 -1.947 -1.319
N11 -1.293 -2.110 -3.836
O12 -2.316 -3.620 0.051
H13 0.815 3.937 -1.491
H14 2.518 1.401 -1.925
H15 -1.069 -1.050 3.435
H16 -0.017 2.131 3.539
H17 -1.826 -3.709 -4.704
H18 -0.715 -0.591 -4.817

**COC(=O)/C=C\[C@@H]1C[C@@H]1c1ccc(C)cc1**

Relaxed:
atom x y z
C1 9.289 -3.984 4.311
O2 7.373 -4.073 2.412
C3 5.151 -3.039 3.113
O4 4.821 -2.120 5.179
C5 3.318 -3.216 1.026
C6 0.916 -2.414 1.129
C7 -0.392 -1.237 3.264
C8 -3.189 -1.785 3.567
C9 -2.385 0.773 2.707
C10 -2.839 1.658 0.072
C11 -1.140 3.342 -1.047
C12 -1.516 4.206 -3.490
C13 -3.603 3.416 -4.907
C14 -3.973 4.337 -7.569
C15 -5.296 1.751 -3.785
C16 -4.924 0.881 -1.327
H17 8.670 -4.975 6.002
H18 9.723 -2.037 4.802
H19 10.924 -4.905 3.489
H20 4.026 -4.065 -0.690
H21 -0.207 -2.653 -0.570
H22 0.699 -0.983 4.962
H23 -3.894 -2.009 5.467
H24 -4.026 -3.027 2.181
H25 -2.444 2.250 4.121
H26 0.500 3.956 0.011
H27 -0.173 5.506 -4.323
H28 -5.770 3.691 -8.330
H29 -2.474 3.647 -8.799
H30 -3.943 6.394 -7.649
H31 -6.933 1.122 -4.839
H32 -6.279 -0.401 -0.492

0.0139 hartree higher:
atom x y z
C1 9.289 -3.984 4.311
O2 7.373 -4.073 2.412
C3 5.151 -3.039 3.113
O4 4.821 -2.120 5.179
C5 3.318 -3.216 1.026
C6 0.916 -2.414 1.129
C7 -0.392 -1.237 3.264
C8 -3.189 -1.785 3.567
C9 -2.385 0.773 2.707
C10 -2.839 1.658 0.072
C11 -1.140 3.342 -1.047
C12 -1.651 4.077 -3.407
C13 -3.603 3.416 -4.907
C14 -3.973 4.337 -7.569
C15 -5.296 1.751 -3.785
C16 -4.924 0.881 -1.327
H17 8.670 -4.975 6.002
H18 9.723 -2.037 4.802
H19 10.924 -4.905 3.489
H20 4.026 -4.065 -0.690
H21 -0.207 -2.653 -0.570
H22 0.699 -0.983 4.962
H23 -3.894 -2.009 5.467
H24 -4.026 -3.027 2.181
H25 -2.444 2.250 4.121
H26 0.500 3.956 0.011
H27 -0.173 5.506 -4.323
H28 -5.770 3.691 -8.330
H29 -2.474 3.647 -8.799
H30 -3.943 6.394 -7.649
H31 -6.933 1.122 -4.839
H32 -6.279 -0.401 -0.492

**N[C@@](O)(CCF)CC(=O)O**

0.0290 hartree higher:
atom x y z
N1 1.996 -0.361 3.342
C2 1.146 -0.876 0.811
O3 2.690 -2.864 0.141
C4 -1.634 -1.660 0.891
C5 -3.394 0.311 1.979
F6 -5.839 -0.650 1.975
C7 1.595 1.524 -0.747
C8 0.856 1.260 -3.474
O9 0.790 -0.694 -4.655
O10 0.294 3.494 -4.532
H11 3.883 -0.046 3.319
H12 1.717 -1.919 4.417
H13 2.164 -3.022 -1.980
H14 -1.757 -3.375 2.029
H15 -2.252 -2.149 -1.011
H16 -3.426 2.036 0.853
H17 -2.903 0.782 3.919
H18 0.633 3.143 0.075
H19 3.618 1.937 -0.720
H20 -0.085 3.162 -6.287

Relaxed:
atom x y z
N1 1.996 -0.361 3.342
C2 1.146 -0.876 0.811
O3 2.601 -2.890 -0.212
C4 -1.634 -1.660 0.891
C5 -3.394 0.311 1.979
F6 -5.839 -0.650 1.975
C7 1.595 1.524 -0.747
C8 0.856 1.260 -3.474
O9 0.790 -0.694 -4.655
O10 0.294 3.494 -4.532
H11 3.883 -0.046 3.319
H12 1.717 -1.919 4.417
H13 2.164 -3.022 -1.980
H14 -1.757 -3.375 2.029
*/

== Result ==
2